Fish Creek Restoration Project
TLIA is currently working on a 319 grant for 2024 project.
The Fish Creek Restoration Project is a long term issue addressing the sediment and nutrient loading from Fish Creek area into Twin Lakes. This large project encompasses 1600 feet of land along Fish Creek.
2021 Update
In August of 2013 Twin Lakes Improvement Association received a §319 grant through Department of environmental quality. The grant was for $140,000.00 with a match obligation of $56,000 from public and private support. The Fish Creak Restoration project was designed to address the bank erosions along the creek which contributed 600 tons of sediment annually to the upper Lake. The cattle were also problematic, breaking down the banks and adding organic material to the water. TLIA worked to make the project come to life with the help of hundreds of volunteers who provided thousands of hours of their time. The main portion of the project was completed in 2013. As with any large restoration project, there is always the maintenance. This ensures all the work and money expended has continued value for many years (and generations) to come. This is part of TLIA’s 10-year maintenance obligation, and agreement with the English/Easterday Family when we obtained the Department of Environmental Quality §319 Grant.

TLIA continues to perform maintenance within the project area. Volunteers helped remove thistle, which is an invasive plant, and other weeds, clear overgrown grass from around pine trees and clean up the site. Fence work was performed to move the existing fence lines in toward the stream. This allowed fenced protected areas, originally needed for construction equipment, to be returned to pasture areas needed for the cattle.
+++
## Relaxed crystal structures (calculated, from a machine-learned potential, ±0.03 eV/atom)

### Na8Zn3ZrSi3S3O24
Space group P1 (No. 1), 126 atoms in the conventional cell
Cell: a = 8.918 Å, b = 8.975 Å, c = 21.823 Å, α = 90.23 °, β = 91.25 °, γ = 117.62 °
Na: neighbours 5 to 8 O at 2.20–3.05 Å
Zr: neighbours 6 O at 1.97–2.26 Å
Zn: neighbours 4 to 5 O at 1.85–2.34 Å
Si: neighbours 4 O at 1.60–1.70 Å
S: neighbours 4 O at 1.45–1.53 Å
O: neighbours 0 to 1 S at 1.45–1.53 Å, 0 to 1 Zn at 1.85–2.34 Å, 1 to 4 Na at 2.20–3.05 Å, 0 to 1 Si at 1.60–1.70 Å, 0 to 1 Zr at 1.97–2.26 Å
Volume 515.7 Å³ per formula unit, formation energy -2.323 eV/atom

### Na6Zn6Zr2SiS11O48
Space group P1 (No. 1), 222 atoms in the conventional cell
Cell: a = 8.713 Å, b = 15.083 Å, c = 21.925 Å, α = 89.91 °, β = 89.62 °, γ = 89.94 °
Na: neighbours 6 to 9 O at 2.23–3.03 Å
Zr: neighbours 6 O at 1.89–2.20 Å
Zn: neighbours 5 to 6 O at 1.88–2.34 Å
Si: neighbours 4 O at 1.57–1.67 Å
S: neighbours 4 O at 1.44–1.52 Å
O: neighbours 0 to 1 S at 1.44–1.52 Å, 0 to 1 Zn at 1.88–2.34 Å, 0 to 3 Na at 2.23–3.03 Å, 0 to 1 Si at 1.57–1.67 Å, 0 to 1 Zr at 1.89–2.20 Å
Volume 960.5 Å³ per formula unit, formation energy -2.003 eV/atom

### Na6ZnZr7Si6S6O48
Space group P1 (No. 1), 222 atoms in the conventional cell
Cell: a = 8.893 Å, b = 15.476 Å, c = 22.677 Å, α = 90.12 °, β = 90.36 °, γ = 90.00 °
Na: neighbours 5 to 9 O at 2.26–3.01 Å
Zr: neighbours 6 O at 1.90–2.34 Å
Zn: neighbours 5 to 6 O at 1.92–2.27 Å
Si: neighbours 4 O at 1.58–1.66 Å
S: neighbours 4 O at 1.44–1.49 Å
O: neighbours 0 to 1 Si at 1.58–1.66 Å, 0 to 1 Zr at 1.90–2.34 Å, 0 to 3 Na at 2.26–3.01 Å, 0 to 1 S at 1.44–1.49 Å, 0 to 1 Zn at 1.92–2.27 Å
Volume 1040.3 Å³ per formula unit, formation energy -2.672 eV/atom

### Na2Zn4Zr4SiS11O48
Space group P1 (No. 1), 210 atoms in the conventional cell
Cell: a = 8.720 Å, b = 15.081 Å, c = 22.164 Å, α = 90.06 °, β = 90.36 °, γ = 90.04 °
Na: neighbours 5 to 6 O at 2.21–2.89 Å
Zr: neighbours 6 O at 1.87–2.20 Å
Zn: neighbours 6 O at 1.90–2.25 Å
Si: neighbours 4 O at 1.56–1.67 Å
S: neighbours 4 O at 1.43–1.53 Å
O: neighbours 0 to 1 S at 1.43–1.53 Å, 0 to 1 Zn at 1.90–2.25 Å, 0 to 1 Zr at 1.87–2.20 Å, 0 to 1 Si at 1.56–1.67 Å, 0 to 1 Na at 2.21–2.89 Å
Volume 971.6 Å³ per formula unit, formation energy -2.092 eV/atom


Polymorphs of Y4Al2O9 (calculated, ±2 kcal/mol)

a) P2_1/c, 200.1 Å³ per formula unit, relative energy 0.4 kcal/mol; a = 7.322 Å, b = 10.378 Å, c = 11.098 Å, β = 108.4 °
   Y: 6 to 7 O at 2.20–2.71 Å
   Al: 4 O at 1.73–1.76 Å
   O: 0 to 2 Al at 1.73–1.76 Å, 2 to 4 Y at 2.20–2.71 Å
b) P2_1/c, 201.6 Å³ per formula unit, relative energy 0.0 kcal/mol; a = 7.344 Å, b = 10.431 Å, c = 11.103 Å, β = 108.5 °
   Y: 6 to 7 O at 2.20–2.90 Å
   Al: 4 O at 1.72–1.76 Å
   O: 2 to 4 Y at 2.20–2.90 Å, 0 to 2 Al at 1.72–1.76 Å

---

Polymorphs of Y4Ga2O9 (±10 kJ/mol)

A) P2_1/c, 206.5 Å³ per formula unit, energy above the lowest 0.4 kJ/mol
   Y: 6 to 7 O at 2.19–2.75 Å
   Ga: 4 O at 1.80–1.85 Å
   O: 0 to 2 Ga at 1.80–1.85 Å, 2 to 4 Y at 2.19–2.75 Å

B) P2_1/c, 208.1 Å³ per formula unit, energy above the lowest 0.0 kJ/mol
   Y: 6 to 7 O at 2.20–3.04 Å
   Ga: 4 O at 1.80–1.85 Å
   O: 0 to 2 Ga at 1.80–1.85 Å, 2 to 4 Y at 2.20–3.04 Å

C) Pbcn, 187.3 Å³ per formula unit, energy above the lowest 62.0 kJ/mol
   Y: 7 O at 2.21–2.64 Å
   Ga: 5 O at 1.87–2.19 Å
   O: 2 to 4 Y at 2.21–2.64 Å, 0 to 2 Ga at 1.87–2.19 Å


Crystal structure (calculated, ±1.2 kcal/mol per atom)

### MgSi2
+++
Today, the restoration project is performing as planned. Sediment is no longer eroding the stream banks, due to the rocks, logs and thousands of plants volunteers installed. The plants and trees planted as seedlings are growing and solidifying the stream banks. This is causing shade over the water, which in turn is cooling the water. It is believed that this will affect fish habitat returning to the stream over the coming years. The cattle are restricted to the two cattle crossing to move from pasture to pasture. They have access to the water they need but no longer meander up and down the streams.
In 2017, the Idaho Department of Environmental Quality allocated an additional $1,500 towards the Fish Creek project. Additional plants and material were purchased which will be installed at the project site over this summer. Some repairs were identified in 2018 and 2019 the maintenance program continued with moving fencing, repairing crib walls, mowing down high grasses within the project area, and adding additions stabilization along the creek. We will also work on moving additional fencing to return more area to pasture. The English/Easterday family have approved TLIA’s 2021 plan for the Fish Creek work. We express our gratitude to them for allowing our conservation project. Throughout the season there will be workday opportunities; volunteers are always welcome to help on the site. We will share the workday activities at the upcoming annual meeting.
2018 Update
Twin Lakes Improvement Association’s (
This annual update is provided to TLIA members to remind them of the constant maintenance and volunteer time required when your Board commits to a project like this.
As mentioned in the

During the 2016 snow melt and
On September 23rd, 8 volunteers spent 40 hours moving cattle fencing. This allowed fenced areas originally needed for cons
We are fortunate to have an aerial drone video taken of the project site last year. Pastor Jared Cooksey volunteered his time and talent to put together a beautiful presentation that will be viewed at the annual meeting.
We thank all these volunteers for putting in their time and efforts into a great water quality project. The TLIA also thanks the DEQ for supplying the plants for the stream restoration.
At the time of this article, I am reassessing maintenance issues to be addressed this summer. As always, it is the help of community volunteers that determine the outcome of projects. If you wish to help on the Fish Creek project, you can sign up at the annual meeting or contact your TLIA Board member. Phone numbers are provided later in this newsletter.
Steve Kolb – (former) TLIA Board Member